Chapter 45 - The Wedding, The Vows and Honeymoon (2)

Huang Jun especially was smiling, but his eyes were hazy with tears. He was sad that Huang Jin's mother couldn't witness the growth and having Huang Jin's own family. But he only hoped that Huang Jin would be happy even with the Apocalypse hanging on their heads.

Hao Wen, who was beside him, only smiled, remembering the conversation that they have at the office at that time.

He was shocked but did not wonder because he was gay; he didn't pay attention to the fact that he has a handsome old boss to work.

That's why he tried not to be close at all because he wanted to be professional enough during his work.

As the couple walked in the aisle, their emotions were very naked to all the people present to see.

" Wow, did you see how Xun's eldest eyes were?"

" Yes, It was crimson. In Xun's family, they say that his eyes only came after the last two generations."

" I also heard that, after the eldest was born, their family became prosperous."

" And whoever marries him will have so much blessing."

As the people talked around her again, Li Jia's eyes turned more greedy and cemented her resolved to approached Xun Wei and seduced him.

When the couple reached the altar, Grandpa Zhou was standing there waiting for them. Huang Jin and Xun Wei chose Grandpa Zhou to officiate their wedding to feel more intimate as they want the memories to be more memorable.

When Huang Jin asked grandpa Zhou, He can see the older man was very emotional. His eyes turned red and hugged Huang Jin.

Xun Wei smiled because he knew how important a wedding to his Grandpa Zhou, especially his marriage.

He always remembered that every time he goes home from the army. Grandpa Zhou ever asked him if he found a potential man, and if not, Grandpa Zhou can help him.

But Xun Wei always declined that he was too young to find someone that can make him decide to marry early and settle down.

The people in the upper society know that the eldest of the Xun's entered the military as early as fourteen. He was young and started training after his Grandfather agreed.

During training in the military, he also decided to continue his studies and took up chemical engineering then pursue additional courses in defense and security. As a weapons engineer, he was the youngest to be able to graduate and proceed to have a master's and doctorate to widen his career path further.

Xun Wei hailed as a genius in his peers and his age, that's why he became the captain of his team when he was eighteen. His career from then on became successful. Some were greedy and envious.

There were many obstacles, but because he was known as a Xun and had a relationship with the Old Minister of Defense, which was his Grandfather Zhou, they stopped. Even with his grandpa retiring from the military, he still held strong influence inside and outside the military.

As time goes by, he was already twenty-five. He was successful in his career, but when it comes to relationships, it was too rigid.

Woman and man who wanted to approach him and desired to have a relationship with him will rather watch him from afar instead of getting close to him. They were afraid because his aura and appearance were too strong that they feel inadequate and not appropriate, and will only instigate the people's anger.

So that's why Grandpa Zhou was pleased and thrilled that finally, Xun Wei found the person he decided to love and marry.

Some of the relatives of the Xun's were envious, but those who are close to the family felt only happiness for Xun Wei. They can sense and feel, how Xun Wei gives importance to the man in front of him.

The wedding vows of the couple shown how much they love each other even though they only knew each other recently.

" In health, in sickness and trials that we will go through our life. I solemnly vow to be with you. To love you and honor you. To support when your sad and guide you, never to change and always remained true." Xun Wei's voice deep and became emotional. He had difficulty in saying his vows and continued with his promises.

" Huang Jin, the strongest bond that will hold this marriage known only to you. Will last forever until the end of our life and the rest of our next life."

Huang Jin was watching Xun Wei finished with his vows with seriousness. He smiled at his soon to be husband and swallowed before answering, " The fact that heaven gave me a (another) chance to meet you and be with you. The opportunity to experience life (again) and happiness made me realize how lucky and blessed I am.

My life before I met you, I thought I was happy. But what they say that half of your life will make your life complete. I don't want to feel the sadness (despair) after meeting you (seeing you again) and will treasure every second of this life to be happy and keep on loving you for the rest of my life."

As the couples vow reverberated to all the peoples present at their wedding, they felt compelled to listen. As if the words they utter was a declaration to heavens. The coldness of the weather with the Sun and clouds hanging on the sky witnessing their vow.

As the clouds move and cover the land, the butterflies with different colored wings appeared flying through all the guests as they watched the wedding of the couple.

The fireflies that came out with the butterflies made the venue more magical as they light the darkness of the clouds.

The people present felt amazed and surprised.

A person exclaimed, " So it's true that his wedding will be blessed, even the butterflies and fireflies emerge."

Mother Xun was so emotional that she cried, Father Xun with a handkerchief dried her eyes tenderly as they watch their son getting married.

Xun Wen was also happy, smiling from ear to ear as his best friend and brother exchanging their vows.

Some murmured and talked as the vow continued. Li Jia, on the other hand, she was in a trance. Her heart beating like a drum. She was envious and in a complicated mood. She witnessed how the mother nature made the wedding enchanted, and she was more in a hurry to attract Xun Wei's attention to her.

She already forgot her father's order to have a good relationship with the Xun's and only focused on how to obtain the man.

After the couple's vow, they thank all the people who came and witnessed their wedding. Xun Wei led Huang Jin to each table and accepted their blessing and congratulations.


" Great blessing to your marriage."

Each guest clapped their hands as to congratulations and gave their blessing to the couple.

Huang Jin and Xun Wei thank everyone with smiles and in a happy mood. Some were laughing with happiness, and Xun Wei's brother let out a long whistle.

A lady dressed in white, her long black hair scattered around her shoulders. The side of her hair pinned with a white ornament.

Her hair made her small face more distinct; her cheeks were blushing with the weather. Her lips and eyebrows were slender. Her hand carrying a glass of wine was thin and smooth like jade.

Lin Jian's simple make up made her beautiful face more gorgeous.

Li Jia walked gracefully and dignified, like a queen meeting her King. The people seeing this seen made them gossip and admiring her elegant appearance.

As she approached the couple, she heard the people talking and praising her. If the guests did not know that the other gender of the married couple was male, they would mistake the woman as the bride of the groom. The way the lady wears the dress and act at the wedding was like a bride who made the vow with Xun Wei.

Li Jian was carrying a glass of red wine as she stopped in front of the couple. Because of her aura, some of the guests made way for her to stand in front.

She raised her glass and salute the couple, her eyes not moving from Xun Wei. Her eyes focused on him and were full of ambiguous meaning. Li Jia immediately turned innocent as white lotus.

In a soft and sweet voice, " I am Li Jia, on behalf of the Lin Family, I would like to congratulate you on a beautiful wedding."

Her voice and words were like broken glass in Huang Jin's ears. His ears were hurting from hearing it. He doesn't know if he's too sensitive, but he felt like the woman was insinuating something.

Huang Jin's eyes turned sharped, and his piercing blue eyes flashed with ridicule.

Now from observing the girl, he can see that she was very proud of her face and appearance.

His lips twitched, and his eyes rolled before returning into his proper masked. He wanted to express his annoyance the way the woman was looking at his husband.

As if Xun Wei heard his complaint, " Who? I don't know any Li Jia from Li Family." said in an indifferent to her family name, his eyes cold and without emotion.

Huang Jin wanted to laugh as Xun Wei never forgets to make him laugh at the expense of someone's embarrassment.

Li Jia's face turned red rapidly from Xun Wei's lack of interest, the grip of her hand on the glass tightened.

She took a deep breath to control her emotions and then told Xun Wei, " I only came because of my cousin and your friend Li Song, he invited me.

I rarely attend occasions like this because I was in this country for my business. I talked to Li Song, that I wanted to meet the Xun's on behalf of my Li Family, specifically my father, Li Jiong." Li Jia made her intentions clear.

The guests around her when hearing her words made them see her from a different perspective.

Because the majority of the guest were Xun's relatives and friends, some of them were ridiculing her, and few of them were trying to restrain from laughing at Li Jia. They can only shake their heads from her attitude.

Maybe she thought that her beauty could stop and make Xun Wei looked at her differently, but she didn't know that Xun Wei was a cold and domineering man. His typical attitude to outsiders and strangers was aloof and reserve.

Xun Wei is especially to ladies who tend to like him and show affection and trying to be intimate with him. He disdains that kind of behavior, and he was always straightforward and blunt with them.

Li Jia wanted to talk more but hindered by someone and pushed away from Xun Wei.

" Big Brother, congratulations! Now you're married to my best friend, and all his attention will be on to you. I feel jealous." His arms slipped around and hooked Huang Jin's shoulder as he talks to the couple, drawing Huang Jin back against him.

Li Jia's neck flushed red and traveled to her face as she felt humiliated. She wanted to scold the guy, but when she heard his chat with Xun Wei and his husband, she stops. She gritted her teeth and forced a smile.

" If you have time, can I reach and talk with you? I wanted to talk business with you."

" Sorry, I don't have the time, and I already step down from the military. As for your Li Family, My Xun's only know Grandfather Li and my comrade in arms Li Song."

-- simulation data --
/*
Lowest-energy products of mixtures of solids, 0 K (computed, from a machine-learned potential)

BaCl2 + Tl: no products of lower energy found

ZrSe2 + 4 Rb ⟶ Zr + 2 Rb2Se
Formation energies (kJ/mol): ZrSe2 -440.3; Rb 0.0; Zr 0.0; Rb2Se -361.6.
ΔE = 1×(0.0) + 2×(-361.6) − 1×(-440.3) − 4×(0.0) ≈ -283 ± 30 kJ/mol

AsCl5 + 2 EuCl2 ⟶ AsCl3 + 2 EuCl3
Formation energies (kJ/mol): AsCl5 -342.1; EuCl2 -825.5; AsCl3 -325.9; EuCl3 -928.4.
ΔE = 1×(-325.9) + 2×(-928.4) − 1×(-342.1) − 2×(-825.5) ≈ -190 ± 8 kJ/mol

EuSe + Pm: no products of lower energy found
*/

A gruff, cold voice coming from an Old man spit out the words, "And I know for a fact that he doesn't have any real relationship with the Li Family you're talking about."

"Grandpa Yang, I'm glad that you made to my wedding." Xun Wei's smiled, feeling his mood improved.

The voice came from Grandpa Yang, with his head full of white hair. His face was full of experience in life. His face was wrinkled, but you can see how handsome he was in his younger age. He was dressed in a Red Tang suit, standing there with his walking stick.

" I know, I told Yang Cai that I need to be here. He also wanted to come, but there was an emergency in the company that he can't delay. So I'm here with gifts from Xiaocai for you and your husband." His lips curved into a soft smile.

" When Xiaowei informed me that he wanted to resigned from the military, I thought there was an emergency, or something happened to him. But when he told me that he desired to marry someone and settle down, I was happy and asked him to let me see and meet you.

But I didn't know that the time to meet you is at your wedding. I'm shocked but thrilled for both of you. You always take care and have patience with Xun Wei, and he still knows how to make people mad."

'''
# Crystal structures (calculated, ±3 kJ/mol per atom)

### RbK3Mn2F12
Space group P-4m2 (No. 115), 18 atoms in the conventional cell
Cell: a = 5.765 Å, c = 8.149 Å
K ×1 at 0.5000 0.5000 0.5000; neighbours 12 F at 2.85–2.89 Å
K ×1 at 0.0000 0.0000 0.5000; neighbours 12 F at 2.86–2.89 Å
K ×1 at 0.5000 0.5000 0.0000; neighbours 12 F at 2.90–2.92 Å
Rb ×1 at 0.0000 0.0000 0.0000; neighbours 12 F at 2.90–2.93 Å
Mn ×2 at 0.0000 0.5000 0.2563; neighbours 6 F at 1.80 Å
F ×2 at 0.0000 0.5000 0.0347; neighbours 1 Mn at 1.81 Å, 2 K at 2.90 Å, 2 Rb at 2.90 Å
F ×2 at 0.5000 0.0000 0.5233; neighbours 1 Mn at 1.80 Å, 4 K at 2.89 Å
F ×8 at 0.2801 0.2220 0.7436; neighbours 1 Mn at 1.80 Å, 3 K at 2.85–2.92 Å, 1 Rb at 2.93 Å
Volume 270.8 Å³ per formula unit, formation energy −4942 kJ/mol

### K3MoF6
Space group Fm-3m (No. 225), 40 atoms in the conventional cell
Cell: a = 8.949 Å
K ×4 at 0.0000 0.0000 0.5000; neighbours 6 F at 2.44 Å
K ×8 at 0.2500 0.7500 0.2500; neighbours 12 F at 3.17 Å
Mo ×4 at 0.5000 0.0000 0.5000; neighbours 6 F at 2.03 Å
F ×24 at 0.0000 0.2729 0.5000; neighbours 1 Mo at 2.03 Å, 5 K at 2.44–3.17 Å
Volume 179.1 Å³ per formula unit, formation energy −2694 kJ/mol
'''
(end of the data)

Huang Jin seeing the older man was very fond of Xun Wei. He smiled, his eyes turned soft with affection.

" I know thank you for coming to our wedding despite the long travel."

The couple with Xun Wen and Grandpa Yang continued talking without minding Li Jia, who was still standing there. Her face turned ugly, and her hands balled into fists with anger and walked away.